[Request]
One line further down contains "Crystal structures". Quote it in full.

[Material]
# Crystal structures (computed, ±0.05 eV/atom)

Mg3Fe4Mo6O24
Space group P1 (No. 1), 37 atoms in the conventional cell
Cell: a = 7.319 Å, b = 7.890 Å, c = 9.067 Å, α = 103.76 °, β = 104.18 °, γ = 101.22 °
Mg ×1 at 0.9664 0.4835 0.4633; neighbours 5 O at 2.00–2.23 Å
Mg ×1 at 0.2493 0.3000 0.7194; neighbours 6 O at 1.98–2.33 Å
Mg ×1 at 0.7461 0.7023 0.2730; neighbours 6 O at 1.99–2.15 Å
Fe ×1 at 0.3954 0.9450 0.6197; neighbours 6 O at 1.98–2.35 Å
Fe ×1 at 0.5998 0.0494 0.3831; neighbours 6 O at 1.97–2.33 Å
Fe ×1 at 0.0675 0.2031 0.9968; neighbours 6 O at 1.96–2.29 Å
Fe ×1 at 0.9364 0.7975 0.0020; neighbours 6 O at 1.96–2.25 Å
Mo ×1 at 0.7614 0.3170 0.7253; neighbours 6 O at 1.72–2.30 Å
Mo ×1 at 0.2358 0.6820 0.2735; neighbours 6 O at 1.73–2.30 Å
Mo ×1 at 0.9082 0.9342 0.6363; neighbours 6 O at 1.82–2.32 Å
Mo ×1 at 0.4123 0.7651 0.9446; neighbours 5 O at 1.74–2.54 Å
Mo ×1 at 0.0891 0.0649 0.3626; neighbours 6 O at 1.83–2.29 Å
Mo ×1 at 0.6006 0.2405 0.0650; neighbours 5 O at 1.77–2.57 Å
O ×1 at 0.8650 0.7017 0.5149; neighbours 1 Mo at 1.82 Å, 2 Mg at 2.00–2.15 Å
O ×1 at 0.1228 0.2990 0.4801; neighbours 1 Mo at 1.83 Å, 2 Mg at 2.03–2.14 Å
O ×1 at 0.2974 0.5666 0.7873; neighbours 1 Mo at 1.74 Å, 1 Mg at 1.98 Å
O ×1 at 0.7387 0.4347 0.2321; neighbours 1 Mo at 1.79 Å, 2 Mg at 2.04–2.23 Å
O ×1 at 0.7631 0.3247 0.5289; neighbours 1 Mo at 1.80 Å, 1 Mg at 2.05 Å, 1 Fe at 2.18 Å
O ×1 at 0.2207 0.6677 0.4648; neighbours 1 Mo at 1.79 Å, 1 Mg at 2.12 Å, 1 Fe at 2.23 Å
O ×1 at 0.6725 0.0071 0.6187; neighbours 2 Mo at 1.91–2.30 Å, 2 Fe at 1.99–2.19 Å
O ×1 at 0.3259 0.9917 0.3847; neighbours 2 Mo at 1.91–2.30 Å, 2 Fe at 1.97–2.20 Å
O ×1 at 0.6419 0.7348 0.0407; neighbours 1 Mo at 1.78 Å, 1 Mg at 2.15 Å, 1 Fe at 2.25 Å
O ×1 at 0.3754 0.2783 0.9747; neighbours 1 Mo at 1.77 Å, 1 Fe at 2.29 Å, 1 Mg at 2.33 Å
O ×1 at 0.4927 0.7349 0.3010; neighbours 1 Mo at 1.79 Å, 1 Mg at 1.99 Å, 1 Fe at 2.33 Å
O ×1 at 0.5062 0.2625 0.7031; neighbours 1 Mo at 1.78 Å, 1 Mg at 1.99 Å, 1 Fe at 2.35 Å
O ×1 at 0.1537 0.0251 0.6083; neighbours 2 Mo at 1.90–2.27 Å, 1 Fe at 1.98 Å, 1 Mg at 2.06 Å
O ×1 at 0.0427 0.0814 0.1590; neighbours 1 Mo at 1.83 Å, 2 Fe at 1.96–2.22 Å
O ×1 at 0.9621 0.9210 0.8413; neighbours 1 Mo at 1.84 Å, 2 Fe at 1.96–2.20 Å
O ×1 at 0.5687 0.0692 0.1585; neighbours 2 Mo at 1.77–2.54 Å, 1 Fe at 2.04 Å
O ×1 at 0.4376 0.9348 0.8471; neighbours 2 Mo at 1.78–2.57 Å, 1 Fe at 2.03 Å
O ×1 at 0.1489 0.4590 0.1556; neighbours 1 Mo at 1.73 Å, 1 Fe at 2.06 Å
O ×1 at 0.8473 0.5406 0.8407; neighbours 1 Mo at 1.72 Å, 1 Fe at 2.07 Å
O ×1 at 0.9996 0.2399 0.7772; neighbours 2 Mo at 1.94–2.32 Å, 1 Mg at 2.02 Å, 1 Fe at 2.03 Å
O ×1 at 0.0012 0.7633 0.2229; neighbours 2 Mo at 1.94–2.29 Å, 1 Mg at 2.02 Å, 1 Fe at 2.04 Å
O ×1 at 0.2407 0.7747 0.0558; neighbours 2 Mo at 1.80–2.27 Å, 1 Fe at 2.21 Å
O ×1 at 0.7631 0.2274 0.9469; neighbours 2 Mo at 1.79–2.28 Å, 1 Fe at 2.22 Å
O ×1 at 0.8438 0.9755 0.3909; neighbours 2 Mo at 1.90–2.27 Å, 1 Fe at 1.97 Å, 1 Mg at 2.06 Å
Volume 475.0 Å³ per formula unit, formation energy -2.050 eV/atom

ZrTe
Space group P6_3/mmc (No. 194), 4 atoms in the conventional cell
Cell: a = 3.719 Å, c = 7.826 Å
Zr ×2 at 0.0000 0.0000 0.0000; neighbours 6 Te at 2.90 Å, 8 Zr at 3.72–3.91 Å
Te ×2 at 0.3333 0.6667 0.2500; neighbours 6 Zr at 2.90 Å
Volume 46.9 Å³ per formula unit, formation energy -1.026 eV/atom

Fe3OF5
Space group P2/m (No. 10), 18 atoms in the conventional cell
Cell: a = 4.714 Å, b = 3.126 Å, c = 14.091 Å, β = 91.19 °

[Reply]
# Crystal structures (computed, ±0.05 eV/atom)